Mainers, Others Submit 41,000 Comments Against Tar Sands Pipeline
Pipeline Could Threaten Sebago Lake, Casco Bay
Environment Maine
Portland, Maine—The Canadian National Energy Board today closed public input on the proposed Line 9 Reversal Phase I tar sands pipeline project after receiving more than 41,000 citizen comments in opposition. A coalition of 11 groups, including Environment Maine, Natural Resources Council of Maine, Sierra Club Maine, ENE (Environment Northeast), and Conservation Law Foundation, submitted the comments, which focus on the environmental and public health dangers presented by the tar sands project and the need for a comprehensive environmental and public safety review. If fully completed, the tar sands pipeline reversal could threaten the Androscoggin River, Sebago Lake, and Casco Bay.
Canada’s National Energy Board is reviewing a proposal by Canadian oil giant Enbridge to reverse the flow direction of a portion of its aging 62-year-old pipeline to move tar sands crude approximately 125 miles across Ontario. The full length of “Line 9” extends from Sarnia, Ontario to Montreal, Quebec.
The groups criticize the project as an effort by the company to build the shelved “Trailbreaker” tar sands pipeline in segments to avoid comprehensive environmental review. In 2008, Enbridge announced its Trailbreaker pipeline proposal to move tar sands crude from mining operations in Alberta through Ontario and Quebec and across New England to Portland, where the crude would be loaded onto tankers for export to refineries on the East Coast or overseas. The company put Trailbreaker on hold in 2009.
As recently as October 2011, pipeline companies were once again discussing the Trailbreaker plan in the press (albeit without using that name.) Enbridge now denies that this aptly named “Phase 1” reversal is part of the larger Trailbreaker project, but is not ruling out reversing the flow of oil along the entire route. A pumping station required to reverse the flow of the pipeline between Montreal and Portland failed to get a permit in March, 2012.
The National Energy Board can order an investigation of the full environmental impact of the larger project, including the safety impacts of a tar sands pipeline to the environment, waterways, and communities, and climate pollution from tar sands.
“The Trailbreaker project would use an old U.S. pipeline built in 1950 that cuts through mile after mile of Maine’s pristine rivers, lakes, and open spaces. The higher temperatures and pressures needed to move tar sands through the pipeline would significantly increase the risk of the pipeline leaking or rupturing. The effects could be devastating to the Androscoggin River, Sebago Lake, and Casco Bay,” said Environment Maine Director Emily Figdor.
(a data listing from elsewhere)
'''
E6FeSb2, E = Tb, Dy, Er, Tm and Lu, space group P-62m (No. 189) (calculated, ±0.05 eV/atom)

compound  a (Å)  c (Å)  E–Fe distance (Å)  energy of formation (eV/atom)
Tb6FeSb2  8.152  4.125  2.83               -0.665
Dy6FeSb2  8.097  4.117  2.81               -0.669
Er6FeSb2  8.021  4.101  2.80               -0.665
Tm6FeSb2  7.985  4.105  2.79               -0.655
Lu6FeSb2  7.917  4.080  2.77               -0.638

---

Polymorphs of MgFeSb4O12 (±3 kcal/mol)

a) P1, 205.9 Å³ per formula unit, relative energy 1.1 kcal/mol
   Mg: 6 O at 2.00–2.24 Å
   Fe: 6 O at 2.02–2.34 Å
   Sb: 6 O at 1.90–2.06 Å
   O: 0 to 1 Mg at 2.00–2.24 Å, 2 Sb at 1.90–2.06 Å, 0 to 1 Fe at 2.02–2.34 Å
b) P1, 205.1 Å³ per formula unit, relative energy 0.0 kcal/mol
   Mg: 6 O at 1.98–2.26 Å
   Fe: 6 O at 1.97–2.30 Å
   Sb: 6 O at 1.88–2.08 Å
   O: 2 Sb at 1.88–2.08 Å, 0 to 1 Mg at 1.98–2.26 Å, 0 to 1 Fe at 1.97–2.30 Å
c) P1, 208.0 Å³ per formula unit, relative energy 2.6 kcal/mol
   Mg: 6 O at 1.99–2.22 Å
   Fe: 6 O at 1.99–2.31 Å
   Sb: 6 O at 1.92–2.06 Å
   O: 2 Sb at 1.92–2.06 Å, 0 to 1 Fe at 1.99–2.31 Å, 0 to 1 Mg at 1.99–2.22 Å

---

Fe3G2SbP6O24, G = V, Mn, Co and Ni, space group R3 (No. 146) (±3 kJ/mol per atom)

Fe3V2SbP6O24: a 8.530 Å; c 20.665 Å; G–O distance 2.13 Å; formation energy from the elements -7862 kJ/mol. Fe3Mn2SbP6O24: a 8.536 Å; c 20.925 Å; G–O distance 2.15 Å; formation energy from the elements -7882 kJ/mol. Fe3Co2SbP6O24: a 8.520 Å; c 20.529 Å; G–O distance 2.09 Å; formation energy from the elements -7476 kJ/mol. Fe3Ni2SbP6O24: a 8.511 Å; c 20.379 Å; G–O distance 2.07 Å; formation energy from the elements -7425 kJ/mol.

-----

Crystal structure (calculated, from a machine-learned potential, ±1.2 kcal/mol per atom)

### Cs5In3As4
Space group P2_1/c (No. 14), 96 atoms in the conventional cell
Cell: a = 16.879 Å, b = 12.185 Å, c = 17.953 Å, β = 117.29 °
Cs ×4; neighbours 6 As at 3.52–4.05 Å, 4 In at 3.62–4.21 Å, 9 Cs at 3.91–5.92 Å
Cs ×4; neighbours 6 As at 3.67–4.32 Å, 5 In at 3.88–4.82 Å, 9 Cs at 3.89–5.53 Å
Cs ×4; neighbours 3 In at 3.72–4.40 Å, 6 As at 3.73–4.20 Å, 11 Cs at 3.87–6.10 Å
Cs ×4; neighbours 6 As at 3.55–4.27 Å, 3 In at 3.59–3.88 Å, 10 Cs at 3.72–6.10 Å
Cs ×4; neighbours 4 In at 3.60–4.01 Å, 6 As at 3.63–4.08 Å, 8 Cs at 3.84–5.62 Å
Cs ×4; neighbours 6 As at 3.49–3.97 Å, 6 Cs at 3.80–4.02 Å, 5 In at 4.10–4.54 Å
Cs ×4; neighbours 5 As at 3.62–4.01 Å, 4 In at 3.81–4.60 Å, 10 Cs at 3.86–6.00 Å
Cs ×4; neighbours 5 As at 3.64–3.88 Å, 10 Cs at 3.79–6.06 Å, 3 In at 3.80–4.07 Å
Cs ×4; neighbours 4 As at 3.60–3.86 Å, 9 Cs at 3.86–6.06 Å, 4 In at 3.93–4.08 Å
Cs ×4; neighbours 4 As at 3.54–4.33 Å, 4 In at 3.71–4.03 Å, 10 Cs at 3.72–6.07 Å
In ×4; neighbours 4 As at 2.66–2.75 Å, 2 In at 3.17–3.49 Å, 6 Cs at 3.64–4.47 Å
In ×4; neighbours 3 As at 2.84–2.96 Å, 7 Cs at 3.62–4.60 Å
In ×4; neighbours 4 As at 2.67–2.77 Å, 2 In at 3.33–3.44 Å, 6 Cs at 3.60–4.25 Å
In ×4; neighbours 3 As at 2.73–2.79 Å, 3 In at 3.00–3.55 Å, 7 Cs at 3.71–4.82 Å
In ×4; neighbours 3 As at 2.71–2.82 Å, 3 In at 3.00–3.55 Å, 7 Cs at 3.63–4.63 Å
In ×4; neighbours 4 As at 2.66–2.73 Å, 2 In at 3.17–3.49 Å, 6 Cs at 3.59–4.50 Å
As ×4; neighbours 3 In at 2.77–2.79 Å, 6 Cs at 3.67–3.90 Å
As ×4; neighbours 2 In at 2.67–2.74 Å, 7 Cs at 3.54–3.94 Å
As ×4; neighbours 2 In at 2.71–2.73 Å, 8 Cs at 3.57–4.27 Å
As ×4; neighbours 3 In at 2.70–2.82 Å, 6 Cs at 3.49–4.08 Å
As ×4; neighbours 3 In at 2.72–2.96 Å, 7 Cs at 3.55–4.33 Å
As ×4; neighbours 3 In at 2.66–2.85 Å, 6 Cs at 3.56–3.98 Å
'''
An Enbridge pipeline carrying tar sands spilled more than 840,000 gallons of sludge into Michigan’s Kalamazoo River in 2010, causing health problems and widespread damage to the ecosystem. Crews are still struggling to clean up the spill.
Unrelated to the article above, calculated results:
<<<
# Polymorphs of Mg2Bi3O8 (calculated, ±2 kcal/mol)

a) C2, 187.7 Å³ per formula unit, energy above the lowest 27.8 kcal/mol; a = 10.456 Å, b = 6.894 Å, c = 5.686 Å, β = 113.7 °
   Mg: 4 O at 1.97–2.08 Å
   Bi: 6 O at 2.05–2.51 Å
   O: 1 Mg at 1.97–2.08 Å, 2 to 3 Bi at 2.05–2.51 Å

b) P1, 176.8 Å³ per formula unit, energy above the lowest 0.0 kcal/mol; a = 6.697 Å, b = 6.719 Å, c = 8.512 Å, α = 82.7 °, β = 80.5 °, γ = 69.8 °
   Mg: 4 to 5 O at 1.92–2.45 Å
   Bi: 5 to 7 O at 2.02–2.92 Å
   O: 1 to 4 Bi at 2.02–2.92 Å, 0 to 2 Mg at 1.92–2.45 Å

# Crystal structures (±0.05 eV/atom)

### LiMg6BiO8
Space group P4/mmm (No. 123), 16 atoms in the conventional cell
Cell: a = 4.374 Å, c = 8.726 Å
Li ×1; neighbours 6 O at 2.07–2.19 Å
Mg ×1; neighbours 6 O at 2.19–2.21 Å
Mg ×1; neighbours 6 O at 2.15–2.19 Å
Mg ×4; neighbours 6 O at 1.95–2.41 Å
Bi ×1; neighbours 6 O at 2.19–2.30 Å
O ×2; neighbours 1 Li at 2.07 Å, 4 Mg at 2.19 Å, 1 Bi at 2.30 Å
O ×2; neighbours 6 Mg at 2.15–2.21 Å
O ×2; neighbours 4 Mg at 1.95–2.19 Å, 2 Li at 2.19 Å
O ×2; neighbours 4 Mg at 2.19–2.41 Å, 2 Bi at 2.19 Å
Volume 166.9 Å³ per formula unit, formation energy -2.528 eV/atom

---

### Sr4MgFe4O11
Space group P1 (No. 1), 20 atoms in the conventional cell
Cell: a = 5.524 Å, b = 6.774 Å, c = 7.343 Å, α = 100.67 °, β = 101.16 °, γ = 95.13 °
Sr ×1; neighbours 9 O at 2.41–3.14 Å
Sr ×1; neighbours 9 O at 2.41–3.14 Å
Sr ×1; neighbours 7 O at 2.36–2.92 Å
Sr ×1; neighbours 10 O at 2.46–3.33 Å
Mg ×1; neighbours 5 O at 1.91–2.25 Å
Fe ×1; neighbours 5 O at 1.87–2.14 Å
Fe ×1; neighbours 6 O at 1.89–2.25 Å
Fe ×1; neighbours 5 O at 1.86–2.24 Å
Fe ×1; neighbours 5 O at 1.86–2.16 Å
O ×1; neighbours 2 Fe at 1.94–1.96 Å, 1 Mg at 2.25 Å, 2 Sr at 2.61–2.69 Å
O ×1; neighbours 2 Fe at 1.94–2.14 Å, 1 Mg at 2.04 Å, 2 Sr at 2.58–2.92 Å
O ×1; neighbours 2 Fe at 1.86–2.11 Å, 4 Sr at 2.36–3.27 Å
O ×1; neighbours 2 Fe at 1.94–1.97 Å, 3 Sr at 2.50–2.73 Å
O ×1; neighbours 2 Fe at 1.87–2.24 Å, 1 Mg at 2.10 Å, 2 Sr at 2.64–2.70 Å
O ×1; neighbours 1 Mg at 1.96 Å, 2 Fe at 2.07–2.16 Å, 3 Sr at 2.66–2.83 Å
O ×1; neighbours 2 Fe at 1.86–1.99 Å, 4 Sr at 2.44–3.33 Å
O ×1; neighbours 2 Fe at 1.99–2.25 Å, 4 Sr at 2.43–2.68 Å
O ×1; neighbours 2 Fe at 1.91–1.93 Å, 4 Sr at 2.62–2.84 Å
O ×1; neighbours 2 Fe at 1.88–2.13 Å, 4 Sr at 2.52–3.02 Å
O ×1; neighbours 1 Fe at 1.89 Å, 1 Mg at 1.91 Å, 3 Sr at 2.41–3.14 Å
Volume 262.7 Å³ per formula unit, formation energy -2.397 eV/atom

---

### Hf2MoRh
Space group Fm-3m (No. 225), 16 atoms in the conventional cell
Cell: a = 6.507 Å
Hf ×8; neighbours 4 Rh at 2.82 Å, 4 Mo at 2.82 Å, 6 Hf at 3.25 Å
Mo ×4; neighbours 8 Hf at 2.82 Å, 6 Rh at 3.25 Å
Rh ×4; neighbours 8 Hf at 2.82 Å, 6 Mo at 3.25 Å
Volume 68.9 Å³ per formula unit, formation energy -0.514 eV/atom

---

### Tm12Fe2Pb3
Space group I4/mmm (No. 139), 34 atoms in the conventional cell
Cell: a = 9.444 Å, c = 9.820 Å
Tm ×16; neighbours 1 Fe at 2.88 Å, 3 Pb at 3.14–3.68 Å, 10 Tm at 3.30–4.66 Å
Tm ×8; neighbours 2 Fe at 2.86 Å, 10 Tm at 3.40–3.73 Å, 3 Pb at 3.41–4.04 Å
Fe ×4; neighbours 1 Fe at 2.21 Å, 8 Tm at 2.86–2.88 Å
Pb ×4; neighbours 12 Tm at 3.19–3.68 Å
Pb ×2; neighbours 12 Tm at 3.14–4.04 Å
Volume 437.9 Å³ per formula unit, formation energy -0.302 eV/atom

---

### LaPr3Al4O12
Space group P-42m (No. 111), 20 atoms in the conventional cell
Cell: a = 5.284 Å, c = 7.550 Å
La ×1; neighbours 12 O at 2.50–2.85 Å
Pr ×1; neighbours 12 O at 2.47–2.85 Å
Pr ×1; neighbours 12 O at 2.48–2.85 Å
Pr ×1; neighbours 12 O at 2.48–2.82 Å
>>>
“It is highly risky to pipe the world’s dirtiest source of oil across Maine, along Sebago Lake to Portland Harbor,” said Dylan Voorhees, Clean Energy Director for the Natural Resources Council of Maine. “A tar sands pipeline would threaten Sebago Lake, which supplies drinking water to more than 15% of Maine people.”
“Pumping dirty tar sands oil through Maine to Portland Harbor is a dangerously irresponsible proposal,” said Glen Brand, Sierra Club Maine Director. “A leak on the scale of the Kalamazoo River spill into Maine’s rivers, lakes, or coast would be catastrophic for Maine communities and our tourism and fisheries industries.”
“Importing dirty, high carbon tar sands crude into this region runs directly counter to decades of concerted efforts by Maine and the other New England states to reduce carbon pollution,” said Beth Nagusky, Maine Director for ENE (Environment Northeast). “Policies such as the Regional Greenhouse Gas Initiative, Renewable Portfolio Standards, and Clean Fuels Standard discourage use of high carbon fuels such as tar sands.”
More information on the Trailbreaker pipeline proposal is available in a factsheet linked here. The coalition of U.S. and Canadian public interest and environmental groups leading efforts to stop the Trailbreaker pipeline include:
Conservation Law Foundation
Environmental Defence Canada
Environment Maine
ENE (Environment Northeast)
Friends of the Earth
Natural Resources Council of Maine
Natural Resources Defense Council
National Wildlife Federation
Sierra Club